We are prepared to help you get custody orders from the court that are best for your children. Custody arrangements determine the schedule for the children at the houses of the parents, the rights and duties of parents, and what support is ordered for the children and paid by whom. Custody of children in Texas is a complicated matter. You should carefully choose a skilled attorney to help you litigate or negotiate a custody arrangement that works for your child.
Texas law presumes that awarding the parents joint custody of the child is in the best interest of the child. Evidence to prove which parent should have the right to determine the primary domicile of the child, which is known informally as “primary custody”, depends on a number of factors. The court will need evidence on numerous factors, such as who has been the primary caretaker of the child, what are the living arrangements, who has been bathing and putting the child to bed, taking the child to the doctor, making dinner, involving the child with appropriate people, bad decisions made by either or both parents, the existence of a pattern of family violence (if any), the work schedules of the parents, earning capacity of the parents and so on. The court may also involve other professionals in the custody evaluation. These professionals are most frequently psychologists, counselors, social workers, psychiatrists or lawyers. Generally speaking, the court would order a social study into the specific circumstances of the parents’ homes which would be performed by a social worker or psychological professional. Additionally, a psychological evaluation of either or both parents may be ordered. An attorney may be appointed to represent the interests of the child, if the court has a concern that the child’s interests are not adequately represented by the parent or other person in the litigation. Custody of younger children is not always granted to the mother, because men can show they are attentive nurturing parents.
Texas has specified rights and duties for parents or other persons named as a “conservator” as assigned by a court in a custody case. Those rights and duties can be found in Chapter 153 of the Texas Family Code. These rights will be specified in the divorce decree, a paternity order, or a suit affecting the parent child relationship (SAPCR). In fact, Texas law favors the appointment of parents as joint managing conservators. See Texas Family Code §153.131 (b).
Custody options under Texas law are that parents or other persons are named as joint managing conservators when that is in the best interest of the children and there is no history of family violence. This is known as joint custody. The other option is that one person is named as the sole managing conservator, while the other parent or person is named as a possessory conservator. In both situations, the court will identify the rights and duties of the conservators of the children usually by stating who has the right to determine the primary residence of the child, as well as rights to consent to medical care involving surgery, the right to consent to counseling for the child, the right to have possession of the child’s passport, among many other very important rights governing the children.
Modification of Child Support: It is normal to modify the terms of support for a child after years have passed. Child support may be modified to increase support after at least three years have passed from the prior order and support would change by $100 or 20% more per month. Texas Family Code § 156.401. Consequently, support might be modified to increase the amount of support that is paid for a child. On the other hand, In case the person paying child support loses a job, it would be necessary that a motion to modify be filed to reduce child support. Filing a motion to modify to reduce your obligation to pay child support if you lose a job is necessary. This is true because you would continue to owe child support ordered until it is changed by the court.
What follows is numbers from a calculation that someone left in the page.
'''
Relaxed crystal structure (computed, ±0.03 eV/atom)

### MgSO9
Space group P1 (No. 1), 11 atoms in the conventional cell
Cell: a = 4.030 Å, b = 6.480 Å, c = 7.354 Å, α = 64.44 °, β = 79.42 °, γ = 73.81 °
Mg ×1 at 0.5961 0.8621 0.0661; neighbours 5 O at 1.92–2.52 Å
S ×1 at 0.0401 0.1659 0.2185; neighbours 3 O at 1.48–1.66 Å
O ×1 at 0.4445 0.6429 0.6923; neighbours 1 O at 1.21 Å
O ×1 at 0.6836 0.5330 0.1296; neighbours 1 O at 1.49 Å, 1 Mg at 1.92 Å
O ×1 at 0.0641 0.4303 0.1383; neighbours 1 O at 1.49 Å, 1 S at 1.58 Å
O ×1 at 0.6066 0.1116 0.6913; neighbours 1 O at 1.20 Å, 1 Mg at 2.52 Å
O ×1 at 0.4011 0.0301 0.2500; neighbours 1 S at 1.48 Å, 1 Mg at 2.01 Å
O ×1 at 0.3628 0.2225 0.5901; neighbours 1 O at 1.20 Å
O ×1 at 0.0733 0.9263 0.0279; neighbours 1 O at 1.48 Å, 2 Mg at 2.02–2.08 Å
O ×1 at 0.9909 0.1774 0.9946; neighbours 1 O at 1.48 Å, 1 S at 1.66 Å
O ×1 at 0.7370 0.6212 0.6162; neighbours 1 O at 1.21 Å
Volume 166.0 Å³ per formula unit, formation energy -0.637 eV/atom
'''
Modification of Custody Orders: Often, years after a divorce or original custody order, modification of the custody arrangement will become necessary. Sometimes the custody arrangement should change because the child should live primarily with the other parent or person. Sometimes the needs of the child has changed. The custody arrangement of a child may be modified by agreement or through litigation.
## Relaxed crystal structures (calculated, ±0.07 eV per atom)

KMgMn2Cr2O10
Space group P1 (No. 1), 16 atoms in the conventional cell
Cell: a = 5.315 Å, b = 5.588 Å, c = 8.583 Å, α = 79.86 °, β = 77.92 °, γ = 63.79 °
K ×1 at 0.4499 0.5416 0.5218
Mg ×1 at 0.1371 0.2439 0.3220
Mn ×1 at 0.4729 0.0131 0.0054
Mn ×1 at 0.9954 0.5502 0.9719
Cr ×1 at 0.0740 0.0715 0.7361
Cr ×1 at 0.9514 0.8770 0.2654
O ×1 at 0.1705 0.2123 0.8661
O ×1 at 0.8372 0.8671 0.0872
O ×1 at 0.2177 0.1089 0.5473
O ×1 at 0.9392 0.6184 0.3929
O ×1 at 0.1822 0.7513 0.7877
O ×1 at 0.7349 0.2049 0.7560
O ×1 at 0.7728 0.1808 0.3285
O ×1 at 0.2879 0.8623 0.2296
O ×1 at 0.6559 0.7114 0.8993
O ×1 at 0.2760 0.3400 0.1032
Volume 222.6 Å³ per formula unit, formation energy -31.31 eV per formula unit

UZrC2
Space group R-3m (No. 166), 12 atoms in the conventional cell
Cell: a = 3.398 Å, c = 16.826 Å
Zr ×3 at 0.3333 0.6667 0.1667
U ×3 at 0.6667 0.3333 0.3333
C ×6 at 0.0000 0.0000 0.2486
Volume 56.1 Å³ per formula unit, formation energy -2.96 eV per formula unit

Na2U2O7
Space group P2_1/m (No. 11), 22 atoms in the conventional cell
Cell: a = 6.369 Å, b = 7.798 Å, c = 6.861 Å, β = 111.27 °
Na ×2 at 0.5000 0.5000 0.5000
Na ×2 at 0.5123 0.7500 0.9884
U ×2 at 0.0000 0.0000 0.0000
U ×2 at 0.0066 0.2500 0.5376
O ×2 at 0.0548 0.2500 0.8901
O ×4 at 0.9817 0.9552 0.6790
O ×4 at 0.6876 0.4725 0.8977
O ×2 at 0.3152 0.2500 0.6342
O ×2 at 0.6939 0.2500 0.4310
Volume 158.8 Å³ per formula unit, formation energy -33.50 eV per formula unit

Tb3Y
Space group I4/mmm (No. 139), 8 atoms in the conventional cell
Cell: a = 5.010 Å, c = 10.007 Å
Tb ×4 at 0.5000 0.0000 0.7500
Tb ×2 at 0.5000 0.5000 0.0000
Y ×2 at 0.5000 0.5000 0.5000
Volume 125.6 Å³ per formula unit, formation energy 0.17 eV per formula unit

UNi4Zn
Space group F-43m (No. 216), 24 atoms in the conventional cell
Cell: a = 6.854 Å
U ×4 at 0.7500 0.2500 0.7500
Zn ×4 at 0.0000 0.0000 0.0000
Ni ×16 at 0.8739 0.6261 0.8739
Volume 80.5 Å³ per formula unit, formation energy -2.05 eV per formula unit

Zn3N
Space group Cm (No. 8), 8 atoms in the conventional cell
Cell: a = 10.184 Å, b = 3.438 Å, c = 3.236 Å, β = 103.61 °
Zn ×2 at 0.1791 0.5000 0.0625
Zn ×2 at 0.0410 0.0000 0.4248
Zn ×2 at 0.3303 0.0000 0.7136
N ×2 at 0.9495 0.5000 0.2991
Volume 55.1 Å³ per formula unit, formation energy 0.96 eV per formula unit

Ba3AsP
Space group Imm2 (No. 44), 10 atoms in the conventional cell
Cell: a = 4.736 Å, b = 6.343 Å, c = 15.032 Å
Ba ×2 at 0.5000 0.5000 0.0964
Ba ×2 at 0.0000 0.0000 0.2964
Ba ×2 at 0.0000 0.0000 0.0072
As ×2 at 0.0000 0.5000 0.9500
P ×2 at 0.5000 0.0000 0.1478
Volume 225.8 Å³ per formula unit, formation energy -5.54 eV per formula unit

Li3MnF6
Space group P1 (No. 1), 30 atoms in the conventional cell
Cell: a = 4.940 Å, b = 8.290 Å, c = 8.352 Å, α = 63.39 °, β = 83.82 °, γ = 85.65 °
Li ×1 at 0.0307 0.6851 0.3511
Li ×1 at 0.5283 0.9720 0.3022
Li ×1 at 0.0008 0.3381 0.6290
Li ×1 at 0.5098 0.1979 0.7983
Li ×1 at 0.0770 0.0731 0.3472
Li ×1 at 0.8569 0.9416 0.6448
Li ×1 at 0.9022 0.4390 0.8902
Li ×1 at 0.0833 0.5204 0.1325
Li ×1 at 0.5554 0.7307 0.0093
Mn ×1 at 0.5579 0.3477 0.3383
Mn ×1 at 0.4196 0.6567 0.6682
Mn ×1 at 0.0173 0.0046 0.9907
F ×1 at 0.6937 0.0767 0.0700
F ×1 at 0.2817 0.2730 0.2516
F ×1 at 0.7546 0.4288 0.1122
F ×1 at 0.7266 0.0886 0.4127
F ×1 at 0.3471 0.5952 0.2231
F ×1 at 0.8880 0.7680 0.0812
F ×1 at 0.1658 0.9303 0.2357
F ×1 at 0.3729 0.2733 0.5594
F ×1 at 0.8490 0.4319 0.4018
F ×1 at 0.8517 0.0958 0.7463
Emergency Modification of Custody: Unfortunately, sometimes a parent or the person with custody of the child develops a health problem or a substance abuse problem. In that case, the child could be in danger. If a child is in danger, an emergency motion to modify the custody arrangement should be filed, a temporary restraining order sought and an immediate hearing from the court be set to protect the child. An emergency order such as this is only available if the child’s present circumstances would significantly impair the child’s physical health or emotional development, and a change of custody is in the best interest of the child. Texas Family Code §156.006. This is a very complicated process, and any person filing an emergency motion would have to prepare an affidavit including specific information illustrating actual danger to the child to support such a lawsuit.
Custody orders dictate terms of support, rights and duties of parents or other persons with custody, and visitation schedules for children. Usual custody orders are lengthy and detailed to protect the child as well as specify details between the conservators. You should hire a skilled attorney to assist you with these very complicated issues.